Input.
Computed geometry of CSC=C=CP(C)C, C6H11PS (gas phase, Å, at the energy minimum):

19
CSC=C=CP(C)C C6H11PS
H -0.15 -1.09 -2.76
H -2.57 -0.39 0.28
C 0.63 -0.89 0.47
H -3.94 -1.43 -0.17
H -2.39 -2.16 0.31
H 0.89 1.64 -0.96
H 3.06 0.14 1.92
H -0.74 1.75 -0.27
C 0.32 1.85 -0.05
P 0.77 0.72 1.32
S -2.40 -1.31 -1.94
H 3.00 0.80 0.27
C 0.02 -1.06 -0.68
C 2.60 0.90 1.28
C -2.86 -1.32 -0.20
H 1.02 -1.75 1.01
C -0.65 -1.13 -1.80
H 0.51 2.87 0.27
H 2.87 1.88 1.68

Rotational constants (GHz): 3.221, 0.630, 0.624

-----

Computed geometry (gas phase, Å, at the energy minimum)

O=C(Cc1ccccc1)Nc1cccc(Cl)c1, C14H12ClNO:

Rotational constants (GHz): 0.623, 0.237, 0.183

29
C14H12ClNO
H 1.639 -2.360 1.582
H 0.636 -2.399 -1.966
C -0.172 -2.528 -1.257
Cl -2.027 4.379 -1.144
C -1.446 -2.854 -1.710
C 1.709 -0.454 0.699
C -0.593 3.694 -0.456
N 0.707 0.348 0.237
H -3.476 -3.279 -1.153
H -1.288 1.690 -0.735
H 2.579 2.130 1.072
C -2.245 -2.868 0.558
C 1.441 -1.955 0.590
C 0.666 1.750 0.182
H 0.309 5.602 -0.077
O 2.758 -0.052 1.161
C -2.486 -3.024 -0.803
H -3.047 -3.003 1.269
H -0.788 -2.416 2.067
C -0.971 -2.540 1.007
H 2.219 -2.345 -0.067
C 0.417 4.531 -0.002
H -1.625 -2.978 -2.769
C 1.695 2.570 0.645
H 2.350 4.585 0.904
H -0.108 -0.127 -0.116
C 0.080 -2.366 0.106
C -0.484 2.317 -0.372
C 1.553 3.950 0.545

CC(=O)O[C@@H](Cl)COc1ccccc1, C10H11ClO3:

Rotational constants (GHz): 1.170, 0.277, 0.238

25
C10H11ClO3
C -2.258 3.615 -1.001
Cl -0.320 0.620 -3.803
H -1.584 4.275 -1.543
H -0.950 -1.091 2.285
H 1.158 0.376 -1.302
C 0.070 -1.389 2.087
C -2.233 2.262 -1.638
H 0.530 -1.190 -1.877
C 0.846 -2.003 3.056
O -0.989 1.711 -1.518
C 0.277 -0.268 -1.351
H 2.761 -2.862 3.533
H -3.268 4.008 -1.031
C 2.681 -2.134 1.517
C 2.158 -2.381 2.776
H 3.697 -2.422 1.286
H -1.755 -0.102 -2.097
C -0.819 0.447 -2.098
H 0.424 -2.190 4.033
C 0.605 -1.145 0.823
C 1.913 -1.516 0.530
O -0.235 -0.538 -0.065
H 2.342 -1.339 -0.444
H -1.904 3.546 0.024
O -3.146 1.711 -2.183

CC(=O)c1nnoc1Cl, C4H3ClN2O2:

Rotational constants (GHz): 1.944, 1.363, 0.805

12
C4H3ClN2O2
C 1.158 -1.175 1.063
H 0.398 -1.949 1.154
Cl -0.275 1.674 -2.688
C -0.904 1.144 -1.228
O -2.112 1.546 -0.888
N -1.362 0.259 0.716
H 2.146 -1.618 1.001
H 1.078 -0.547 1.950
O 1.719 -0.240 -1.069
C -0.389 0.334 -0.256
N -2.369 0.929 0.414
C 0.913 -0.355 -0.170

To do.
Write out the line above that has "0.424 -2.190".

Result.
H 0.424 -2.190 4.033

Seven childhood cancer facts to share this Childhood Cancer Awareness Month

Published on September 1, 2022. Updated September 20, 2023

This blog post is sponsored by our Childhood Cancer Awareness Month partners: Punch Pizza, Spoon and Stable, sweetgreen, Seabob, Lovebird Foods, Kendra Scott, R.F. Moeller Jeweler, Quiltlove, Minnesota Twins and Minnesota United FC. To create better, safer treatments for childhood cancer, it takes all of us. Learn more here.

In honor of Childhood Cancer Awareness Month, we’ve gathered some facts and statistics about childhood cancer that you can share with your networks – because it’s all of us against childhood cancer, and the more we all know, the more we can do to fight it.  

Cancer remains the most common cause of death by disease among children in the United States.   

While we may think cancer is rare, it’s actually the number one cause of death by disease in kids. Other causes of death, like accidents and unintentional injuries, are preventable – but unfortunately, we don’t know enough about most childhood cancers yet to determine if it’s possible to prevent them altogether. The best thing we can do for these kids is ensure that if they’re diagnosed with cancer, we’ve funded research to give them safe, effective treatments so they can get back to being a kid as quickly as possible. 

1 in 7 children diagnosed with cancer in the U.S. will not survive. For the ones who do, the battle is never over. 

Thankfully, over the past few decades we’ve proven that funding research can significantly impact survival rates for kids with cancer – in the 1970s, the childhood cancer survival rate was much lower. But we still have a long way to go to ensure every child diagnosed with cancer can become a happy, healthy survivor.  

Childhood cancer is so hard to research because it's not one disease - there are more than 12 types and over 100 subtypes.

Each one of those types and subtypes needs to be treated a little differently – which is why funding research is vital. Cancer treatment, especially for kids, isn’t one-size-fits-all – kids deserve effective, personalized treatments that kill cancer cells while leaving the rest of their growing bodies healthy. 

New childhood cancer drugs don't make it to clinical trial until an average of 6.5 years after they've been tested in adults.

Because of the ways clinical trials work, most new drugs must be tested in adults before they make it to kids – and that lag time is often years. These kids don’t have time on their side – which is why your support funding groundbreaking research is so valuable.  

Today, only 6 drugs that treat childhood cancer were made specifically for childhood cancer treatment.

Because so many drugs have to be tested in adults first, children with cancer hardly ever have the option to be treated with a drug created just for them. Children’s bodies have so much more growing and developing to do, and they deserve cancer treatments that take that into account.  

Cognitive impairment affects up to one-third of childhood cancer survivors.

Because cancer treatments like chemotherapy and radiation are so harsh, many survivors face late-effects like cognitive impairment even after treatment is long over. Kids being treated for cancer are still in essential stages of growth and development – and it’s up to us to give them treatments that don’t get in their way.  

More than half of all pediatric cancer research funding comes from CCRF and other foundations. Donor support jumpstarts new ideas and propels research forward.

Unlike adult cancer research, pediatric cancer research gets very little funding from the government – over half of all research for kids’ cancer is funded by donors like you. That means without you, progress can come to a grinding halt. To give these kids the treatments they deserve, it takes all of us.   

Start a fundraiser for kids fighting cancer

One of the best ways you can help a child with cancer is to start a fundraiser to raise money for cancer research. No fundraising idea is too big or too small to make a lasting impact in the life of a child with cancer.

Start a Fundraiser